Road to Ruston: Texas A&M University Concrete Canoe Team Competes in 2022 Society-Wide ASCE Competition
February 2023
Authors: Hilaire Garza, EIT – 2022 Texas A&M Concrete Canoe Co-Captain
Ethan Harris, EIT – 2022 Texas A&M Concrete Canoe Co-Captain
Sidra Ahmed – 2023 Texas A&M Concrete Canoe Captain

~~~
# Effects of one substituent, computed (gas phase, 298.15 K, from a machine-learned potential, ±0.7 kcal/mol)

## Deprotonation enthalpy

substituent: molecule, product, deprotonation enthalpy (kcal/mol)
- acetyl: CC(=O)COC(=O)C(O)C(C)(C)C, CC(=O)COC(=O)C([O-])C(C)(C)C, 356.0
- chloro: CC(C)(C)C(O)C(=O)OCCl, CC(C)(C)C([O-])C(=O)OCCl, 357.3
- benzyl: CC(C)(C)C(O)C(=O)OCCc1ccccc1, CC(C)(C)C([O-])C(=O)OCCc1ccccc1, 359.5
- formyl: CC(C)(C)C(O)C(=O)OCC=O, CC(C)(C)C([O-])C(=O)OCC=O, 360.2
- tert-butyl: CC(C)(C)COC(=O)C(O)C(C)(C)C, CC(C)(C)COC(=O)C([O-])C(C)(C)C, 363.6
- ethynyl: C#CCOC(=O)C(O)C(C)(C)C, C#CCOC(=O)C([O-])C(C)(C)C, 364.4
- amino: CC(C)(C)C(O)C(=O)OCN, CC(C)(C)C([O-])C(=O)OCN, 365.7
- ethyl: CCCOC(=O)C(O)C(C)(C)C, CCCOC(=O)C([O-])C(C)(C)C, 366.9

## Hydrolysis of the C(=O)-O bond with O

substituent: molecule, product, reaction enthalpy (kcal/mol)
- hydroxy: CC(=O)NCOC(=O)c1cccc(O)c1, CC(=O)NCO + O=C(O)c1cccc(O)c1, 2.9
- acetamido: CC(=O)NCOC(=O)c1cccc(NC(C)=O)c1, CC(=O)NCO + CC(=O)Nc1cccc(C(=O)O)c1, 2.9
- amino: CC(=O)NCOC(=O)c1cccc(N)c1, CC(=O)NCO + Nc1cccc(C(=O)O)c1, 2.9
- isopropyl: CC(=O)NCOC(=O)c1cccc(C(C)C)c1, CC(=O)NCO + CC(C)c1cccc(C(=O)O)c1, 3.0
- H: CC(=O)NCOC(=O)c1ccccc1, CC(=O)NCO + O=C(O)c1ccccc1, 3.0
- nitro: CC(=O)NCOC(=O)c1cccc([N+](=O)[O-])c1, CC(=O)NCO + O=C(O)c1cccc([N+](=O)[O-])c1, 3.0
- trifluoromethyl: CC(=O)NCOC(=O)c1cccc(C(F)(F)F)c1, CC(=O)NCO + O=C(O)c1cccc(C(F)(F)F)c1, 3.0
- bromo: CC(=O)NCOC(=O)c1cccc(Br)c1, CC(=O)NCO + O=C(O)c1cccc(Br)c1, 3.0
~~~

There are many facets in which an ASCE student chapter can serve its student body. At Texas A&M University, a large part of student involvement can be found in the civil engineering project teams. Participation in concrete canoe competitions has been a long-standing tradition at Texas A&M, with the first team dating back to 1979. With numerous regional titles won since then, this team continues to pass the torch year to year.
The year following the virtual competitions from COVID-19 was an important transition year for many teams across the country. For everyone, it was a year of rebuilding what once was. During COVID lockdowns, Texas A&M placed second overall at the 2021 virtual student symposium for the Texas-Mexico region and competed as a wild card in the subsequent virtual National Concrete Canoe Competition. The first paddle practice of this school year, however, illustrated the effect that the pandemic had on member engagement. The disappointing turnout for the event showed the fresh Co-Captains, senior Civil Engineering majors Hilaire Garza and Ethan Harris, that recruitment would be one of the biggest challenges they would face. Despite this, Harris and Garza, along with their small yet experienced officer team, looked to accomplish what the school had not done since 2015: earn first place in the region.

To achieve this goal, Garza and Harris focused on three major objectives that would help streamline the season: active recruitment, in-depth documentation, and careful project scheduling. The growing team held fast to these goals, giving them stability and a trajectory for the future.
At the start of the 2021 – 2022 season, recruitment was the top priority. Every year, the team graduates its most experienced members making knowledge transfer an essential task for every new canoe team. Because of the loss of many members during the virtual year, new members were given extra opportunities to participate in the decision-making process. This allowed the members to be better prepared for future leadership responsibilities. The team also sought to recruit technical help from the research faculty at Texas A&M University. Certain practices utilized by the team were passed down with little knowledge of what the engineering behind the initial decisions were. Garza and Harris sought to justify some of these practices and design new practices with the help of mentors and experts in the field of concrete research. These mentors continue to help the team grow and develop as students and engineers.
Documentation was another important objective and led to the creation of new documents and design tools to track the progress of the team week to week. Important technical documents for the design of the canoe hull and concrete mix were carefully recorded so that design decisions could be tracked from the first meeting until the last. Additionally, budgeting was especially critical, and careful financial planning was needed to ensure that no cost overruns occurred.
In order to keep up with the many tasks that the team had to complete, a project schedule was created to organize the many submittal dates and project milestone deadlines. The team quickly realized, however, that these dates could not be written in stone, and many unforeseen circumstances required quick thinking on the part of the officer team to ensure that the final product could be delivered. The team also took pride in their paddle practice schedule, where every Saturday, as weather allowed, the team would travel to the nearest body of water to hone their racing skills and finalize the lineup for the paddling team. These members would compete in a variety of races held at each regional and national competition.
Through the hard work of every officer and member of the team, Texas A&M University arrived at the 2022 ASCE Region 6 Student Symposium with a carefully crafted prototype that would accomplish just what the team set out to do: win first place overall in the region. The team won first place in all three races, as well as in the technical areas of Enhanced Focus area and Technical Presentation. The team also won second in Final Product and Project Proposal.

Following the triumph of the team in the regional competition, the team earned an invitation to compete in the National ASCE Concrete Canoe Competition in Ruston, Louisiana. Though the national competition held many of the same requirements as Regionals, extra preparation was still needed in order to ensure that the product delivered was of as high quality as possible. A major component was editing the Technical Paper to incorporate both feedback received from the regional judges as well as other mentors that had read the paper. Because of the competition’s start date in early June, and the spring semester ending in May, communication and work planning was essential. Tasks had to be scheduled to ensure that everything that had to be accomplished before the end of the semester was accomplished, and anything that hadn’t been completed could be done while the members were scattered across the various cities in Texas.

Throughout the weeks leading up to departure for Ruston, tasks such as truck rental, agenda planning, and trailer packing had to be coordinated over the course of several Zoom officer meetings as well as general member information.
After a triumphant 2022 season, the team focused on improving the groundwork laid the previous year and strived to become two-time regional champs. Led by the new captain, junior Civil Engineering major Sidra Ahmed, the 2022 – 2023 season meant new challenges in terms of the turnover of team members and staying competitive.
Dealing with member turnover was a significant challenge, especially right after reaching new competition records for the Texas A&M Concrete Canoe team. Every year the team loses its most seasoned members through graduation, and as a result, recruitment and knowledge transfer continue to be a high priority. This year in particular, saw almost all the previous leadership team (besides Ahmed) either graduate or leave to pursue other opportunities. Despite documentation of technical practices from the previous year, turnover still leads to a loss of valuable skills and knowledge. When key members leave, the team needs ways to find new talent quickly and strategically. The team continued their recruitment efforts by utilizing social media and civil engineering events at Texas A&M to promote the team and reach out to potential new members that would bring a fresh perspective to the project. Ahmed took time at the beginning of the academic year to ensure that new members were trained and well-integrated into the team. This aided in helping new members fit in well with the existing team culture, which makes for a more cohesive team. Furthermore, Ahmed expanded on documentation of techniques from the previous year at the beginning of the season to guarantee every step of the process was recorded. Building on last year’s efforts, Ahmed also ensured that mentorship with experts and professors were maintained and expanded to continue the technical growth of the team. These efforts assisted in mitigating the issues that result from the turnover of team members.
The most daunting challenge heading into the new season after placing at Nationals was making sure that the Texas A&M Concrete Canoe team stays competitive. With competition rules varying from year to year, there was a possibility that previous years’ methods and techniques were no longer applicable. Extensive research was conducted to ensure that the team was well-informed of the legality of all materials and techniques used in the new year. The team recognized the importance of being adaptable and the value of continuously investing in their knowledge and capabilities to maintain their edge. The team is prepared to face challenges to stay competitive by embracing rule change and being open to innovative ideas so the Texas A&M Concrete Canoe team can continue to make progress and win.
Despite numerous trials and tribulations arising from the COVID-19 pandemic, the Texas A&M Concrete Canoe team persevered and reached new personal records. The team celebrated the 2022 season victory and recognized the hard work and dedication of each team member, using this as a source of motivation for the future. Moving forward, the team is mindful of the challenges that lay ahead and are determined to capitalize on the momentum generated by winning to continue to grow as students and engineers. The Texas A&M Concrete Canoe team continues to be a force to be reckoned with and is looking forward to what the 2023 season will bring.